<<<
Conformers of C[C@@H]1[C@H]2NCS[C@@H]2CC[C@@H]1Br, computed (isolated molecules, atoms numbered as in the SMILES, hydrogens last, ±0.004 eV)

conformer: shape | ΔE (eV)
1: C1 on C2 equatorial; N4 on C3 equatorial; S6 on C7 equatorial; Br11 on C10 axial | 0.000
2: C1 on C2 equatorial; N4 on C3 equatorial; S6 on C7 equatorial; Br11 on C10 axial | 0.105
3: differs in other angles | 0.271


Acidities of CS(=O)(=O)CCCF, calculated (gas phase, 298.15 K, ±1.9 kJ/mol):

ion formed: atom; deprotonation enthalpy (kJ/mol)
CS(=O)(=O)[CH-]CCF: C; 1515
[CH2-]S(=O)(=O)CCCF: C; 1517


# Calculated electron affinities of radicals (gas phase, 298.15 K, ±0.03 eV)

| radical | anion | electron affinity (eV) |
| --- | --- | --- |
| [CH2]C(=O)COC(=O)c1cccc(OC(C)=O)c1 | [CH2-]C(=O)COC(=O)c1cccc(OC(C)=O)c1 | 2.236 |
| CC(=O)[CH]OC(=O)c1cccc(OC(C)=O)c1 | CC(=O)[CH-]OC(=O)c1cccc(OC(C)=O)c1 | 2.129 |
| [CH2]C(=O)Oc1cccc(C(=O)OCC(C)=O)c1 | [CH2-]C(=O)Oc1cccc(C(=O)OCC(C)=O)c1 | 2.527 |
| [CH2]C(=O)COC(=O)c1cccc(S(C)(=O)=O)c1 | [CH2-]C(=O)COC(=O)c1cccc(S(C)(=O)=O)c1 | 2.465 |
| CC(=O)[CH]OC(=O)c1cccc(S(C)(=O)=O)c1 | CC(=O)[CH-]OC(=O)c1cccc(S(C)(=O)=O)c1 | 2.349 |
| [CH2]S(=O)(=O)c1cccc(C(=O)OCC(C)=O)c1 | [CH2-]S(=O)(=O)c1cccc(C(=O)OCC(C)=O)c1 | 2.614 |
| [CH2]C(=O)COC(=O)c1cccc(S)c1 | [CH2-]C(=O)COC(=O)c1cccc(S)c1 | 2.265 |
| CC(=O)[CH]OC(=O)c1cccc(S)c1 | CC(=O)[CH-]OC(=O)c1cccc(S)c1 | 2.166 |
| CC(=O)COC(=O)c1cccc([S])c1 | CC(=O)COC(=O)c1cccc([S-])c1 | 2.792 |
| [CH2]C(=O)COC(=O)c1cccc([N+](=O)[O-])c1 | [CH2-]C(=O)COC(=O)c1cccc([N+](=O)[O-])c1 | 2.419 |
| CC(=O)[CH]OC(=O)c1cccc([N+](=O)[O-])c1 | CC(=O)[CH-]OC(=O)c1cccc([N+](=O)[O-])c1 | 2.341 |
| [CH2]C(=O)COC(=O)c1ccccc1 | [CH2-]C(=O)COC(=O)c1ccccc1 | 2.177 |
| CC(=O)[CH]OC(=O)c1ccccc1 | CC(=O)[CH-]OC(=O)c1ccccc1 | 2.021 |
| [CH2]C(=O)NCOC(=O)c1cccc(C#N)c1 | [CH2-]C(=O)NCOC(=O)c1cccc(C#N)c1 | 2.148 |
| CC(=O)[N]COC(=O)c1cccc(C#N)c1 | CC(=O)[N-]COC(=O)c1cccc(C#N)c1 | 3.382 |
| [CH2]C(=O)NCOC(=O)c1cccc(C(=O)O)c1 | [CH2-]C(=O)NCOC(=O)c1cccc(C(=O)O)c1 | 1.967 |
| CC(=O)[N]COC(=O)c1cccc(C(=O)O)c1 | CC(=O)[N-]COC(=O)c1cccc(C(=O)O)c1 | 3.256 |
| CC(=O)NCOC(=O)c1cccc(C([O])=O)c1 | CC(=O)NCOC(=O)c1cccc(C(=O)[O-])c1 | 3.864 |
| [CH2]C(=O)NCOC(=O)c1cccc(C(N)=O)c1 | [CH2-]C(=O)NCOC(=O)c1cccc(C(N)=O)c1 | 2.496 |
| CC(=O)[N]COC(=O)c1cccc(C(N)=O)c1 | CC(=O)[N-]COC(=O)c1cccc(C(N)=O)c1 | 3.624 |
| CC(=O)NCOC(=O)c1cccc(C([NH])=O)c1 | CC(=O)NCOC(=O)c1cccc(C([NH-])=O)c1 | 3.301 |
| [CH2]C(=O)NCOC(=O)c1cccc(C)c1 | [CH2-]C(=O)NCOC(=O)c1cccc(C)c1 | 1.875 |
| CC(=O)[N]COC(=O)c1cccc(C)c1 | CC(=O)[N-]COC(=O)c1cccc(C)c1 | 3.112 |
| [CH2]C(=O)NCOC(=O)c1cccc(C2CC2)c1 | [CH2-]C(=O)NCOC(=O)c1cccc(C2CC2)c1 | 1.976 |
| CC(=O)[N]COC(=O)c1cccc(C2CC2)c1 | CC(=O)[N-]COC(=O)c1cccc(C2CC2)c1 | 3.117 |
| [CH2]C(=O)NCOC(=O)c1cccc(Cl)c1 | [CH2-]C(=O)NCOC(=O)c1cccc(Cl)c1 | 1.996 |
| CC(=O)[N]COC(=O)c1cccc(Cl)c1 | CC(=O)[N-]COC(=O)c1cccc(Cl)c1 | 3.245 |
| [CH2]C(=O)NCOC(=O)c1cccc(F)c1 | [CH2-]C(=O)NCOC(=O)c1cccc(F)c1 | 1.981 |
| CC(=O)[N]COC(=O)c1cccc(F)c1 | CC(=O)[N-]COC(=O)c1cccc(F)c1 | 3.226 |
>>>

Keep only the lines above with "CH-".

CS(=O)(=O)[CH-]CCF: C; 1515
| CC(=O)[CH]OC(=O)c1cccc(OC(C)=O)c1 | CC(=O)[CH-]OC(=O)c1cccc(OC(C)=O)c1 | 2.129 |
| CC(=O)[CH]OC(=O)c1cccc(S(C)(=O)=O)c1 | CC(=O)[CH-]OC(=O)c1cccc(S(C)(=O)=O)c1 | 2.349 |
| CC(=O)[CH]OC(=O)c1cccc(S)c1 | CC(=O)[CH-]OC(=O)c1cccc(S)c1 | 2.166 |
| CC(=O)[CH]OC(=O)c1cccc([N+](=O)[O-])c1 | CC(=O)[CH-]OC(=O)c1cccc([N+](=O)[O-])c1 | 2.341 |
| CC(=O)[CH]OC(=O)c1ccccc1 | CC(=O)[CH-]OC(=O)c1ccccc1 | 2.021 |


Last updated: 11 July 2017



Goal 16: Promote peaceful and inclusive societies for sustainable development, provide access to justice for all and build effective, accountable and inclusive institutions at all levels

Target 16.5: Substantially reduce corruption and bribery in all their forms

Indicator 16.5.2: Proportion of businesses that had at least one contact with a public official and that paid a bribe to a public official, or were asked for a bribe by those public officials during the previous 12 months

Institutional information


World Bank (WB)

Concepts and definitions


Proportion of firms asked for a gift or informal payment when meeting with tax officials.

In every Enterprise Survey (https://www.enterprisesurveys.org), there is a standard question which asks the survey respondent if they were inspected by or required to meet with tax officials. If the respondent indicates ‘yes’, then there is a follow-up question which asks if the respondent was expected to provide a gift or an informal payment during these inspections/meetings. The response options include “yes”, “no”, “don’t know”, and “refuse”.

Enterprise Surveys are firm-level surveys conducted in World Bank client countries. The survey focuses on various aspects of the business environment as well as firm’s outcome measures such as annual sales, productivity, etc. The surveys are conducted via face-to-face interviews with the top manager or business owner. For each country, the survey is conducted approximately every 4-5 years.


The rationale for this indicator is to ascertain whether firms are solicited for gifts or informal payments (i.e. bribes) when meeting with tax officials. Paying taxes are required of formal forms in most countries and hence the rational for this indicator is to measure the incidence of corruption during this routine interaction. The key strength of the Enterprise Survey is that most of the questions in the survey pertain to the actual, day-to-day experiences of the firm; this question regarding corruption during tax inspections/meetings is not an opinion-based question but rather a question grounded in the firm’s reality.


The respondents to the Enterprise Survey are firms- either manufacturing or services establishments. These are registered (formal) firms with 5+ employees. The firms are either fully or partially private (100% state-owned firms are ineligible for the Enterprise Survey). More information on the survey methodology can be found on the Methodology page of the website: https://www.enterprisesurveys.org/methodology

A gift or an informal payment is considered a ‘bribe’.

Comments and limitations

The key strength of the Enterprise Survey is that most of the questions in the survey pertain to the actual, day-to-day experiences of the firm; this question regarding corruption during tax inspections/meetings is not an opinion-based question but rather a question grounded in the firm’s reality.

The limitations include that some countries’ data is almost 10 years old (e.g. South Africa and Brazil). This is due to the fact that these face-to-face survey projects can be expensive in some countries and hence due to budget limitations, the World Bank hasn’t been able to update some of the Enterprise Surveys data in a subset of countries. Another limitation is that the surveys are done mostly in World Bank client countries and hence most high-income countries are not covered by the surveys (US, Canada, Western European countries, Japan, GCC countries, etc.).

Another limitation may be the sensitive nature of corruption. In some countries/cultures, firms may not be comfortable answering questions on corruption. Although the data is collected under the context of confidentiality, firms may refuse to answer the question if they have been subject to bribery solicitations. Hence, in some countries, the actual incidence of this particular type of corruption may be higher than the calculated indicator value.


Computation Method

The indicator is calculated for each country, by looking at the proportion of firms which answered ‘yes’ to the survey question. For all Enterprise Survey projects conducted since 2006, the resulting dataset has sampling weights. Hence the indicator value, which is computed using Stata, incorporates these sampling weights as well as the design strata.


The Enterprise Survey captures several descriptive characteristics of the respondent firms including: gender of top manager, primary business activity of the firm, subnational location of the firm, exporting status, number of employees, degree of foreign ownership, and several other characteristics. Hence the indicator can be disaggregated by the levels of these individual characteristics.

Treatment of missing values

  • At country level

    The indicator value is not imputed for countries which do not have an Enterprise Survey.

  • At regional and global levels

    Regional and global aggregates of the indicator are derived from completed surveys. A single point estimate is created for each country and a global/regional aggregate takes a simple average of every country’s point estimate (when there is available data for that country). For example the East Asia Pacific average (point estimate) for the indicator does not include Japan since there is no Enterprise Survey for Japan.

Regional aggregates

Regional and global aggregates are computed by taking the simple average of the indicator value for all relevant countries. When producing regional and global aggregates as presented on the Enterprise Surveys website, note that only surveys posted during years 2010 onwards are used.

Sources of discrepancies

We are unaware of any country-produced data on this indicator

Methods and guidance available to countries for the compilation of the data at the national level

We recommend users consult the Enterprise Surveys website to learn about the overall survey methodology and learn which countries are available for benchmarking purposes. https://www.enterprisesurveys.org/methodology

Quality assurance

When conducting our survey projects, the implementing fieldwork team must send periodic batches of completed interviews to the World Bank so that we can run our own quality control programs on the data. After running these programs, we provide the QC feedback to the implementing fieldwork team so that survey data, which has been flagged, can be verified and continuously improved. This is how we continuously monitor the survey data while the projects are in the field.

The World Bank collects this survey data for the public good of information. For an individual survey project, once the data is collected and considered finalized (after our own internal QC processes), the survey data is published on the World Bank’s Enterprise Surveys website.

Data sources


The website for Enterprise Surveys (https://www.enterprisesurveys.org) provides all metadata, including survey questionnaires and implementation reports for all Enterprise Surveys. The implementation reports indicate the sample size, sample frame used, dates/duration of fieldwork, the response rates, etc.

Registration to the Enterprise Survey’s website is free and the website’s data portal allows users to access the raw data and survey documentation for each survey.

Collection process

The World Bank conducts the Enterprise Surveys in client countries. The surveys are comparable as the survey methodology is applied in a consistent manner across countries: obtaining suitable sample frames, eligibility criteria for respondent firms, survey sample design, core questionnaire elements across every country, standardized QC checks on the received data, standardized computation of sampling weights, etc.

Data availability


Data Availability 2010 to present (in terms of countries having at least 1 data point after 2010 for this indicator): Asia and Pacific: 28; Africa: 25; Latin America and Caribbean: 30; Europe, North America, Australia, New Zealand and Japan: 22.


Data collection

The Surveys are ongoing. Information on current projects can be found at: https://www.enterprisesurveys.org/Methodology/Current-projects

Data release

The indicators on the Enterprise Surveys website are updated whenever a new survey has been completed and uploaded to the website. For each country, only the most recently completed survey is used when calculating the indicator.

Data providers

The indicator is derived from Enterprise Surveys which are conducted by the World Bank. The World Bank usually hires a private contractor (typically a market research company) to conduct the survey fieldwork.

Data compilers


World Bank



